At the unity congress of the Workers ‘Party of Belgium (PTB/PVDA) on Sunday, December 5, Peter Mertens stepped down from the presidency after 13 significant years during which the PTB/PVDA became one of the prominent Marxist parties in Europe. The congress unanimously elected Raoul Hedebouw as the new president. The conference was attended by 883 delegates, elected from among the 400 base groups of the PTB/PVDA. As part of the conference, 83 commissions were held across the country through which a 564-page report was compiled. This was discussed and debated by the congress to chart out the future tactics and line of action of the party. The congress resolved to fight fascism, work for the rights of the working class, and protect the unity of Belgium which is being threatened by sectarian, right-wing and regionalist forces.
The PTB/PVDA was officially founded in 1979 and emerged as a major political force following its eighth congress held in March 2008 when a new Central Committee headed by Peter Mertens was elected for the renewal of the party. Within one decade, the PTB/PVDA emerged as an important national party in Belgium through its numerous interventions in working class struggles, youth/student affairs, feminist causes, climate actions, and social solidarity initiatives in public health through its Medicines for the People (MPLP) initiative.
Belgium’s politics is currently dominated by regional parties. The PTB/PVDA, which received just 0.8% votes in the 2007 general elections, entered the Belgian federal parliament in 2014 with 3.7% votes, winning two seats. The pro-people and pro-working class initiatives of the party inside the parliament and the popular struggles waged by its cadres on the streets gained much traction for the party, which resulted in it winning 8.6% votes and 12 seats in the federal parliament in the 2019 elections. The PTB/PVDA is now one of the strongest pan-Belgian political parties in the country, with 5 senators, 12 federal MPs, and representatives in all the regional parliaments – Brussels parliament (11 members), Flemish parliament (4) and Walloon parliament (10). In the European Parliament elections in 2019, Marc Botenga was elected as the PTB/PVDA’s first ever member of the European Parliament.
Read: What makes the Workers’ Party of Belgium tick?
Unrelated to the piece above, simulation data:
=====
## Enthalpies of isomers (computed, isolated molecules, 298.15 K)

### C13H15N3O6S (±1 kcal/mol)

isomer: relative enthalpy (kcal/mol)
CS(=O)(=O)[C@@H](Cc1cnnc(CC(=O)c2ccno2)c1)OCO: 94.5
CC(=O)N[C@@](C(N)=O)(c1ccc(C=O)c(C(C)=O)c1)S(N)(=O)=O: 0.0

### C7H13NO2 (±0.2 kcal/mol)

C1C[C@@H]2OCOC[C@H]2CN1: 0.7
C1C[C@@H]2OCOC[C@@H]2CN1: 0.0

### C15H28N4O2S (±0.3 kcal/mol)

O=C(N[C@@H]1CCCCS1)N[C@]12CCCO[C@H]1NCCCNC2: 0.0
O=C(N[C@@H]1CCCCS1)N[C@]12CCCO[C@@H]1NCCCNC2: 0.3
O=C(N[C@@H]1CCCCS1)N[C@@]12CCCO[C@H]1NCCCNC2: 0.8
O=C(N[C@@H]1CCCCS1)N[C@@]12CCCO[C@@H]1NCCCNC2: 3.7

### C4H10ClNO2S (±0.4 kcal/mol)

CS(=O)(=O)[C@@H](Cl)CCN: 7.9
CCCNS(=O)(=O)CCl: 7.9
CS(=O)(=O)C[C@@H](N)CCl: 4.4
CCCS(=O)(=O)NCCl: 1.8
CS(=O)(=O)[C@@H](N)CCCl: 3.1
CS(=O)(=O)C[C@@H](Cl)CN: 5.4
CS(=O)(=O)CC[C@@H](N)Cl: 0.0
C[S@@](=O)C[C@@](N)(O)CCl: 10.5

### C5H7N3O2 (±0.2 kcal/mol)

CNc1cnoc1/C=N\O: 1.5
CNc1cnoc1/C=N/O: 0.0

### C5H8N2O2S (±0.5 kcal/mol)

CC(=O)N[C@@H]1NC(=O)[C@@H]1S: 10.4
N[C@@H](O)Cc1scnc1O: 14.4
CC(=O)O[C@@](N)(C#N)CS: 14.9
C=C(C)NC(=S)NC(=O)O: 0.0
CSN[C@@H](CC#N)C(=O)O: 21.2
O=C(O)NC(=S)NC1CC1: 9.6

### C10H12OS (±0.2 kcal/mol)

COc1ccc(/C=C/SC)cc1: 0.0
COc1ccc(/C=C\SC)cc1: 0.3

### C10H10ClNO (±0.6 kcal/mol)

N=C(C[C@@H]1CO1)c1ccc(Cl)cc1: 45.1
CC(=O)[C@@H]1N[C@H]1c1ccc(Cl)cc1: 30.4
ClC/N=C/C=C/Oc1ccccc1: 44.5
Cc1ccc([C@@](O)(C#N)CCl)cc1: 17.2
C=Cc1cccc(C(=O)NCCl)c1: 11.9
O=C1N[C@@H](Cl)[C@@H]1Cc1ccccc1: 13.2
C/C(=C\c1ccc(Cl)cc1)C(N)=O: 5.2
O=C1C[C@@H](Cl)CN1c1ccccc1: 0.0
O=C1C[C@@H](c2ccccc2)CN1Cl: 26.2
N#CCC[C@@H](O)c1ccc(Cl)cc1: 14.6
C#CC[C@@](N)(O)c1ccc(Cl)cc1: 44.5
N#Cc1ccc([C@@H](O)CCCl)cc1: 14.1
=====
Outgoing president Mertens currently serves as an MP in the Belgian Chamber of Representatives. He was elected from Antwerp and became the first Dutch-speaking Marxist in the federal parliament since 1981. He has authored seven books mainly on working class struggles, including They Have Forgotten Us (2020) in which he details how the working class has been simultaneously fighting the COVID-19 pandemic and crony capitalism. The new president Raoul Hedebouw is an MP in the Chamber of Deputies and was the former spokesperson of the party. Through his interventions in the parliament and among the people, he has made his mark in Belgian politics.
The article is interrupted here by simulation data:
____________
**Vibrations, computed (isolated molecules, harmonic)**

**C=C[C@H](C[C@@H](C=C)c1cccs1)C(=C)C, C14H18S**

Vibrational wavenumbers, cm⁻¹: 33, 38, 56, 66, 77, 87, 95, 153, 170, 185, 211, 242, 282, 304, 347, 378, 424, 437, 458, 526, 550, 562, 596, 626, 655, 657, 705, 729, 732, 764, 799, 840, 868, 912, 918, 927, 934, 935, 944, 973, 991, 1015, 1022, 1032, 1036, 1059, 1071, 1085, 1098, 1140, 1153, 1188, 1213, 1250, 1277, 1301, 1310, 1321, 1323, 1331, 1355, 1389, 1399, 1414, 1454, 1455, 1460, 1481, 1485, 1497, 1506, 1578, 1685, 1690, 1700, 3022, 3027, 3030, 3045, 3080, 3089, 3127, 3136, 3136, 3142, 3145, 3156, 3207, 3222, 3226, 3235, 3240, 3255
Zero-point energy: 175.1 kcal/mol
Entropy at 298.15 K (vibrations below 60 cm^-1 counted as 60): 540.9 J/(mol K)
Rotational constants (GHz): 0.675, 0.385, 0.355

**N#CCc1ncccc1CN, C8H9N3**

Vibrational wavenumbers, cm⁻¹: 36, 92, 102, 152, 226, 264, 301, 354, 358, 403, 436, 463, 547, 612, 638, 731, 793, 814, 864, 873, 934, 949, 967, 999, 1000, 1054, 1088, 1131, 1173, 1196, 1226, 1255, 1273, 1314, 1329, 1343, 1428, 1463, 1480, 1493, 1527, 1624, 1639, 1658, 2293, 3007, 3074, 3084, 3140, 3177, 3183, 3212, 3502, 3590
Zero-point energy: 101.3 kcal/mol
Entropy at 298.15 K (vibrations below 60 cm^-1 counted as 60): 411.4 J/(mol K)
Rotational constants (GHz): 1.576, 0.963, 0.709


Geometry and vibrations (computed, gas phase, Å, at the energy minimum)

N#Cc1cccc(CCBr)c1, C9H8BrN

Vibrational wavenumbers, cm⁻¹: 28, 70, 76, 142, 146, 192, 264, 340, 385, 461, 472, 553, 563, 597, 685, 710, 747, 762, 817, 914, 928, 941, 987, 1003, 1017, 1061, 1106, 1143, 1172, 1190, 1237, 1270, 1293, 1325, 1346, 1353, 1466, 1486, 1502, 1521, 1631, 1653, 2281, 3061, 3099, 3111, 3167, 3177, 3188, 3202, 3216
Zero-point energy: 3.971 eV
Entropy at 298.15 K (vibrations below 60 cm^-1 counted as 60): 434.1 J/(mol K)
Rotational constants (GHz): 1.935, 0.274, 0.246

19
N#Cc1cccc(CCBr)c1
N -0.434 -3.598 2.583
C -0.289 -2.533 2.153
C -0.114 -1.212 1.620
C 0.427 -0.206 2.421
C 0.580 1.070 1.895
C 0.198 1.336 0.585
C -0.345 0.336 -0.222
C -0.713 0.619 -1.655
C 0.486 0.372 -2.554
Br 0.045 0.733 -4.412
C -0.496 -0.943 0.305
H 0.716 -0.426 3.438
H 0.993 1.857 2.509
H 0.312 2.336 0.186
H -1.040 1.652 -1.764
H -1.536 -0.022 -1.968
H 1.317 1.025 -2.307
H 0.813 -0.662 -2.516
H -0.919 -1.735 -0.298

N#Cc1cccc(CCCc2ccccc2)c1, C16H15N

Vibrational wavenumbers, cm⁻¹: 17, 23, 47, 65, 97, 145, 148, 201, 216, 302, 348, 363, 388, 411, 416, 460, 474, 489, 537, 562, 576, 628, 635, 704, 712, 719, 753, 765, 811, 824, 862, 875, 913, 924, 936, 938, 990, 998, 1001, 1007, 1017, 1020, 1027, 1051, 1081, 1104, 1116, 1166, 1173, 1182, 1189, 1191, 1200, 1232, 1267, 1295, 1314, 1328, 1346, 1352, 1368, 1384, 1392, 1465, 1484, 1489, 1495, 1497, 1522, 1534, 1630, 1632, 1652, 1654, 2280, 3032, 3038, 3044, 3073, 3085, 3093, 3168, 3170, 3175, 3186, 3192, 3195, 3199, 3207, 3214
Zero-point energy: 7.221 eV
Entropy at 298.15 K (vibrations below 60 cm^-1 counted as 60): 506.5 J/(mol K)
Rotational constants (GHz): 0.717, 0.325, 0.241

32
N#Cc1cccc(CCCc2ccccc2)c1
N -1.035 0.366 -4.701
C -0.271 -0.013 -3.917
C 0.672 -0.476 -2.940
C 2.023 -0.578 -3.271
C 2.920 -1.025 -2.310
C 2.474 -1.358 -1.037
C 1.123 -1.255 -0.694
C 0.658 -1.586 0.699
C 1.203 -0.620 1.754
C 0.789 0.835 1.523
C -0.705 1.035 1.493
C -1.494 0.683 2.590
C -2.873 0.845 2.558
C -3.490 1.366 1.424
C -2.716 1.728 0.329
C -1.334 1.563 0.367
C 0.226 -0.815 -1.660
H 2.355 -0.313 -4.264
H 3.968 -1.114 -2.556
____________
The article goes on here.
In his closing speech at the congress, Hedebouw said, “We Marxists want another world. In our socialism 2.0, we will apply a logic other than the current capitalist logic. The economy will run according to people’s needs, not profit.”
“In these times of economic and pandemic crisis, a heavy responsibility rests on our shoulders. A new world is to be built. Many progressives in Belgium and around the world are turning their eyes to the small country of Belgium with its Marxist party more alive than ever. Let us rise to the stakes and hopes. Let us strengthen the party, strengthen the working class and strengthen our unity in Belgium and in the world,” he added.